The Sarah Beacham School Group Award - Lerryn School

Our group consists of the teachers, parents and pupils of Lerryn Church of England Primary School and the Rector, PCC’s, ringers and volunteers of St Mary Bradoc and St Winnow churches.

Our project is primarily to grow our church, the benefice churches and the churches across the Diocese, to show people of all ages that church can be fun and that one way of doing this is through ringing bells. To this end, we take our bells out to where the people are and involve them in ringing and show the family friendly fun and fellowship we can have with portable and traditional tower bells.

We started with a structured plan with clear achievable objectives. We currently involve 30 junior ringers, and we have the same number of adult ringers of whom half are volunteers on this project. It is important that we achieve our objectives in a safe and thoughtful way. We take child protection and health and safety risk management seriously, and you will see that we now teach with the mini ring and dumbbell before moving on to the tower bells. We have another 34 year 5 and 6 pupils at two-other local primary schools who have asked to take part in the project in 2017 and 36 scouts and 14 cubs belonging to two scout groups who are starting the bell ringing badge in January and April.

With our school’s programme, we have two years in which to develop their interest in ringing. In a rural deprived area with no transport facilities it is often difficult for children who are interested in ringing to continue to ring when they move schools or as an after-school activity. But if they have had fun and enjoyed their time with us it is likely that they will return to some church somewhere and ring again in later life.

Similarly, with our scout programme, there are 2,636 scouts to target in Cornwall and we have six sessions to tempt them into continuing to ring at churches near them, and our measure of success is that they have undertaken the badge and know that ringing is an activity that they can continue to participate in.

Our intention is that later in the year on completion of the scout trial to approach the guide movement and seek their involvement.

We have publicised our success through television, radio, the guild of ringers and the Diocese Press Office.

St Mary Bradoc near Lostwithiel in Cornwall is equidistant from Truro and Plymouth and is typical of Britain’s small isolated sparsely populated rural parishes, with no civic amenities, halls, pubs, busses and no village or school. As a church, therefore we face the same running costs as our more urban parishes, but with only 139 parishioners. Our five bells had not been rung regularly for over 30 years and we restarted ringing in April 2012. Since then we have created our own ringing centre with simulator, full sized Dumbbell, 8 bell portable mini ring and tone chimes and hand bells. Funded by matched funding from the Diocese, individual donations, the PCC and with grants from our deanery and the guild of ringers. Over the last four years more ringers have rung their first quarters with us than any other tower in the Diocese.

In 2012, the PCC adopted an altruistic mission plan, that involves us partnering with others outside of our parish to grow our church and the churches in our benefice and across the Diocese. In doing so we have increased our footfall from 6 a week to over 100 and the utilization of the church from one use a fortnight to nine uses five days each week and the foundation to do this is through the use of our bells.

Our plan to reconnect with our community is to involve our three local primary schools, and to this end we approached Lerryn Church of England Primary School to run a pilot. This is a lovely small rural school situated in the small creek side village of Lerryn in a nearby parish. There are two classes and typically 40 pupils.

This link has been fundamental to the success of our overall project bringing in the school, their siblings, friends, parents and grandparents. Creating a profile across all age groups, engaging our two lost generations, happy links with other churches in the area, our junior ringers club and provided a link to our local scout groups. All our ringers stay to church. This has seen a growth in the social side of the church with barn dances, walks etc. in partnership with our neighbouring churches and school and a critical mass of people for fundraising and attending services securing the viability of our church.

Our junior ringers ring the tower and or the mini ring before services and the hand chimes during the service, many have been admitted for communion, and take a full part in the activities of the church. Our youngest mini ring ringers are aged 5 and the youngest tower ringers aged 8.

In 2013 we taught new ringers for St Winnow and formed a common band, but in 2014 structural problems with the tower made those bells unringable and 10 new lighter bells will be installed lower in the repaired tower in August 2017. They are designed to be part of our school and scout programme.

Two of our older young ringers have used the scheme to achieve their bronze and silver Duke of Edinburgh Awards.


Our project is primarily to grow our church, the benefice churches and the churches across the Diocese, to show people of all ages that church can be fun and that one way of doing this is through ringing bells. To this end, we take our bells out to where the people are and involve them in ringing and show the family friendly fun and fellowship we can have with portable and traditional tower bells.

I like learning more skills and ringing on bigger bells. Also, one of the best things we got to do was be on Spotlight News. I think bell ringing is about encouraging us to go to church more often. We have lots of fun.

Lerryn have the only school bell ringing team in Cornwall meeting every Friday and with the junior ringers at Bradoc currently account for about half of the young ringers in the Diocese. The school is classed as Good by Ofsted and at a recent SIAMs inspection as outstanding. The school is situated on a hill above the picturesque creek side village of Lerryn and consists of about 40 pupils taught in two classes.

Our project with the school started in April 2015 and involves those children in years 5 and 6 who we meet every Friday morning either to ring hand chimes or to ring on the portable mini ring of eight bells and occasionally the hand bells. The hand chimes are used to ring tunes, Hedwig and Star Wars being very popular and as they progress through the year they learn to ring and call Call-changes on eight chimes.

The mini ring is usually rung at Bradoc and the children are transported there by volunteers. Again, they learn to ring the mini ring and call call-changes.

Learning new skills with my friends. Saying and telling people I have a talent by playing lots of music and being on TV while ringing bells.

Thus, bell ringing has become an integral part of the school’s curricula. Teachers and parents from the school have learned to ring on the chimes and mini ring, and siblings and younger classes have expressed interest in wearing white gloves (we have a long waiting list) to ring chimes and bells. Our volunteers have become governors and parents and governors have become helpers and leaders and bell ringers in our scheme:

  1. In 2015 the pupils formed the Bradoc junior ringers club, meeting on Saturday morning and Monday evening at Bradoc church as a summer school through the holidays, it is so successful it in now year round.
  2. They rang hand chimes and the mini ring at Truro Cathedral for Bell open Day (See ringing world 5447 2 October 2015), and event to promote bell ringing in Cornwall.
  3. Raised funds for St Veep Bells using the mini ring and chimes at the school fund raising concert

In 2016 the pupils have:

  1. Been interviewed and filmed ringing the mini ring at Bradoc by BBC TV Spotlight South West regional news, in a news programme with the Bishop of Truro discussing examples of growing our church in Cornwall.
  2. Been interviewed at Bradoc and at the Royal Cornwall show by Radio Cornwall promoting bell ringing and growing our church
  3. Rung to celebrate the Queens 90th Birthday on the 8-mini ring and tower bells, with three calling call changes in and out of queens and one of them tolling 90 times and setting on the 90th stroke.
  4. Rung and shown visitors how to ring the mini ring at the Royal Cornwall Show. This is one of Britain’s big three day agricultural shows attracting visitors from all over Cornwall and Devon where 117,000 visitors visit the show. The school allowed pupils to come and demonstrate ringing (RW July 1 2015).
  5. Rung with and helped teach visiting cub packs on the mini ring as a precursor to our bell ringing badge
  6. Rung for weddings at Bradoc, St Winnow and Boconnoc on mini ring and tower bells. The mini ring engenders much interest from guests, often the first time they have seen bells ringing and comment on the young ringers ringing them. The guests are encouraged to have a go, particularly the children.
  7. Been admitted to communion before confirmation at St Mary Bradoc patronal festival all of whom were from the school or junior ringers club.
  8. Rung at the Biennial service for the ‘Saints Way Academy’ at Truro Cathedral with both the mini ring inside the cathedral and hand chimes in front of 1321 key stage children.
  9. We have one of the three youngest ringers in Cornwall to ring a quarter peal and the youngest to ring one on eight bells is from the Lerryn band.

The school are keen on community involvement and our activities are integral to achieving and meeting outputs for the national curriculum. The SIAMs inspector referred very favourably to the school’s achievements through bell ringing when judging the school to be outstanding. Ringing is embedded in the school ethos, whether at events such as fetes, school activities and when the school visit nursing homes at Christmas.

# Crystal structures (calculated, from a machine-learned potential, ±0.07 eV per atom)

### Sm2Sc3Si4
Space group Pnma (No. 62), 36 atoms in the conventional cell
Cell: a = 7.107 Å, b = 14.021 Å, c = 7.416 Å
Sm ×8 at 0.0104 0.9041 0.6738
Sc ×4 at 0.1606 0.2500 0.0032
Sc ×8 at 0.3280 0.3753 0.6753
Si ×4 at 0.0317 0.2500 0.6189
Si ×4 at 0.2861 0.2500 0.3757
Si ×8 at 0.1552 0.4607 0.9644
Volume 184.7 Å³ per formula unit, formation energy -7.87 eV per formula unit

---

### TmU3
Space group C2/m (No. 12), 16 atoms in the conventional cell
Cell: a = 11.539 Å, b = 6.402 Å, c = 5.089 Å, β = 91.00 °
Tm ×4 at 0.2886 0.0000 0.2529
U ×4 at 0.1094 0.0000 0.7457
U ×8 at 0.4485 0.7852 0.7581
Volume 94.0 Å³ per formula unit, formation energy 0.85 eV per formula unit


# Crystal structures (±0.05 eV per atom)

### Mg14ZrBi
Space group Amm2 (No. 38), 32 atoms in the conventional cell
Cell: a = 10.441 Å, b = 6.253 Å, c = 11.143 Å
Mg ×2; neighbours 12 Mg at 3.13–3.20 Å
Mg ×2; neighbours 12 Mg at 3.13–3.20 Å
Mg ×4; neighbours 8 Mg at 3.09–3.23 Å, 2 Zr at 3.19 Å, 2 Bi at 3.19 Å
Mg ×4; neighbours 12 Mg at 3.12–3.20 Å
Mg ×8; neighbours 10 Mg at 3.06–3.24 Å, 1 Zr at 3.20 Å, 1 Bi at 3.24 Å
Mg ×4; neighbours 11 Mg at 3.13–3.23 Å, 1 Zr at 3.18 Å
Mg ×4; neighbours 11 Mg at 3.13–3.24 Å, 1 Bi at 3.25 Å
Zr ×2; neighbours 2 Bi at 3.13 Å, 10 Mg at 3.18–3.20 Å
Bi ×2; neighbours 2 Zr at 3.13 Å, 10 Mg at 3.19–3.25 Å
Volume 363.8 Å³ per formula unit, formation energy −0.21 eV per formula unit

### Li6Mn9P8O32
Space group P1 (No. 1), 55 atoms in the conventional cell
Cell: a = 8.687 Å, b = 8.962 Å, c = 9.258 Å, α = 101.83 °, β = 111.56 °, γ = 100.65 °
Li ×1; neighbours 4 O at 1.85–2.38 Å
Li ×1; neighbours 4 O at 1.95–2.19 Å
Li ×1; neighbours 4 O at 1.90–1.98 Å
Li ×1; neighbours 4 O at 1.95–2.06 Å
Li ×1; neighbours 3 O at 2.00–2.10 Å
Li ×1; neighbours 3 O at 1.87–2.00 Å
Mn ×1; neighbours 5 O at 2.09–2.32 Å
Mn ×1; neighbours 6 O at 2.11–2.35 Å
Mn ×1; neighbours 6 O at 2.06–2.38 Å
Mn ×1; neighbours 5 O at 2.04–2.51 Å
Mn ×1; neighbours 5 O at 2.08–2.14 Å
Mn ×1; neighbours 5 O at 2.07–2.36 Å
Mn ×1; neighbours 6 O at 2.06–2.62 Å
Mn ×1; neighbours 6 O at 2.09–2.36 Å
Mn ×1; neighbours 6 O at 2.07–2.45 Å
P ×1; neighbours 4 O at 1.51–1.55 Å
P ×1; neighbours 4 O at 1.53 Å
P ×1; neighbours 4 O at 1.52–1.55 Å
P ×1; neighbours 4 O at 1.52–1.55 Å
P ×1; neighbours 4 O at 1.52–1.56 Å
P ×1; neighbours 4 O at 1.52–1.55 Å
P ×1; neighbours 4 O at 1.52–1.57 Å
P ×1; neighbours 4 O at 1.51–1.55 Å
O ×1; neighbours 1 P at 1.55 Å, 1 Li at 2.00 Å, 2 Mn at 2.19–2.22 Å
O ×1; neighbours 1 P at 1.57 Å, 1 Li at 2.00 Å, 2 Mn at 2.11–2.51 Å
O ×1; neighbours 1 P at 1.54 Å, 2 Mn at 2.19–2.28 Å
O ×1; neighbours 1 P at 1.52 Å, 1 Li at 2.05 Å, 1 Mn at 2.09 Å
O ×1; neighbours 1 P at 1.51 Å, 1 Mn at 2.11 Å
O ×1; neighbours 1 P at 1.54 Å, 1 Li at 1.87 Å, 1 Mn at 2.25 Å
O ×1; neighbours 1 P at 1.54 Å, 2 Mn at 2.09–2.11 Å
O ×1; neighbours 1 P at 1.55 Å, 2 Mn at 2.10–2.38 Å, 1 Li at 2.10 Å
O ×1; neighbours 1 P at 1.55 Å, 2 Mn at 2.08–2.45 Å, 1 Li at 2.38 Å
O ×1; neighbours 1 P at 1.52 Å, 1 Li at 1.88 Å, 1 Mn at 2.07 Å
O ×1; neighbours 1 P at 1.53 Å, 1 Li at 1.95 Å, 1 Mn at 2.08 Å
O ×1; neighbours 1 P at 1.55 Å, 2 Mn at 2.17–2.23 Å
O ×1; neighbours 1 P at 1.53 Å, 1 Mn at 2.09 Å, 1 Li at 2.19 Å
O ×1; neighbours 1 P at 1.51 Å, 2 Mn at 2.06–2.62 Å
O ×1; neighbours 1 P at 1.55 Å, 1 Li at 2.10 Å, 2 Mn at 2.31 Å
O ×1; neighbours 1 P at 1.54 Å, 2 Mn at 2.10–2.17 Å

Taking the Mini ring to the Royal Cornwall with our school pupils enabled us to engage with the Cornish Scout movement and we have jointly developed a scout achievement badge for Beavers, Cubs and Scouts across Cornwall. This is to be trialled with two Cornish Scout groups and launched at the Royal Cornwall by the Bishop of St Germans in June 2017 and we have obtained approval and sponsorship from the guild.

Our partnership has meant that the PCC at St Winnow have the confidence in our ability to grow our churches and are installing a new ring of 10 bells sized to be rung by year 5 and 6 pupils in August 2017.

In 2016 we installed a full-sized dumbbell at Bradoc to better enable our young ringers taught on the mini ring to ring the slightly difficult tower bells, and this is now our standard way of teaching all ages, starting with the mini ring, progressing to the dumbbell and then ring the tower bells.

The head of school spoke at a seminar at the TDGR annual meeting about the benefits for the school and the fun that the children have and how it has involved parents as volunteers. See quotes in bolt italics.

In January 2015, we set out our aims and objectives in seeking funding from the Diocese and Deanery and all of our aims and objectives have been achieved and our expectations surpassed.

We have learned to be flexible in timing practices and allow for the many activities outside of school and therefore we have to expect missing children, but that is the joy of achievement and flexibility.

The greatest measure of our success is the delight in their faces, their behaviour and their enthusiasm and achievements coupled with that the two other schools now want us to partner with them and bring bells to their year 5 and 6 pupils, and two scout, cub and beaver groups want to trial the bell ringers badge in 2017.

The other great achievement is that the perception of bell ringers has been changed among the clergy, and what has been achieved in our project is recognised across the Diocese as a way of growing our church and supporting our community, the school Academy recognise the schools are supporting their community.

It was a great privilege to be asked by the management of the Saints Way Academy if the school could have the mini ring taken to Truro Cathedral and see Lerryn school band welcome the 1321 other key stage 2 pupils from schools across Cornwall, and see them ring ‘Panis Angelicus’, on the hand chimes as part of the service.

Me and my friends love the mini ring and Bradoc Church is a lovely place to ring it. If you didn’t teach us we wouldn’t have a good opportunity of bell ringing. We’re going to miss it (Friday lessons) when we go to our secondary schools